History of St James' Church
This guide is by an ‘interested parishioner’, and makes no claim to be expert analysis. It seeks to describe mainly what can be seen inside the church, as well as offering a reasonable interpretation of the evidence before you, based on background knowledge of churches and church history generally.
St James’ Church sits in the middle of our village. It is an imposing building, and is easily visible from the B1077 which passes through, its slightly out of true east window and the flushwork on the east and north walls giving promise of interesting things to be found inside. It was constructed around the mid-1300s, of flint with some stonework dressings (which are restored), and is set in a modestly sized still open churchyard. It has north and south aisles and chapels, clerestory, and a large nave/ integral chancel. The vestry and ringing chamber above, with west window/door are all part of the tower.
There is a good peal of 6 bells, battlements with the remains of corner figures, and a ‘candlesnuffer spire’. It has an interesting north porch, but also a south entrance (beautiful new door added a couple of years ago) which may have led straight into a baptistery area as there are signs of timber cuttings inside suggesting a partition. There is a priest’s door in the chancel so four still active doors in all, with a fifth now built over, in the Mortimer Chapel and the site of our war memorial. I have recently read that this blocked door led to the actual Mortimer chantry chapel (now gone), with the existing chapel being solely dedicated to the Virgin Mary. I need to look further into this.
Entering via the north door, one is immediately struck by the bright interior, practically all of the stained glass having disappeared during the long stages of the Reformation. That visible now is relatively modern. At this point it is good to remember that all our ancient churches have changed inside in some way as the various re-orderings have taken place in response to different approaches regarding forms of worship, taking them away from their Roman Catholic origins and layouts. Briefly, we know that in the earliest days there would have been few places to sit (if any) in the nave. There may have been benches along the walls for the elderly and infirm (hence the saying ‘gone to the wall’ meaning in reduced circumstances). Permanent stone benches can be seen in some churches. Then the ancient pews or benches would have been installed, to be replaced in their turn by areas of Georgian box pews and the west gallery. The box pews were removed (thankfully not the contemporary gallery) at the turn of the 19th/20th centuries, when there was a major reflooring and reordering of steps and so on, followed by two generations of chairs. Sadly, the pew plinths in the nave and aisles remain, which prevent us having a completely flexible area, though room can be made for tables/extra seating for some of the modern services, fund-raising activities and concerts. There is a servery area, and a lavatory in the vestry.
St James’ mercifully escaped the worst excesses of Victorian restorations, though they without doubt cared for and maintained the church. What you see now is a building that a medieval person might generally recognise once they had got over the shock of the changes to furnishings, flooring, coloured glass, wall paintings and the lack of coloured decoration. Originally the church would once have had a full brightly coloured screen and rood loft in place, and have glowed with colour, gilded statues, stained glass, wall paintings, highlit by flickering candles and lamps. As well as the Reformation, our area was subsequently very ‘Puritan’, and these things combined to produce the defacement of the majority of stone corbels supporting the roof timbers, and very much else besides. We have quite a plain church now, but that in a way leaves it possible to appreciate its spaciousness and relative grandeur for a village that wasn’t large (though that seems to be rapidly changing). There are many echoes of the past - the place is full of clues such as empty notches, slots, and holes, and chunks out of the column bases. Additionally some other precious fragments, generally from the 15th century, remain to tantalise our imaginations as to what our ancestors must have seen then, and observed as changes progressed.
A guide to some items of interest
North Aisle
Book Chain Remains of chain, presumed to be a relic from the instruction in 1538 (following Henry VIII’s separation of the English Church from Rome) that all churches should provide a copy of the Bible in English, though it could be later. The Bible was required to be chained to ensure it was always available in that place, and to deter thieves – as plentiful in those days as in these. However, not all ordinary folk could read at that time so once the instructive wall paintings had gone, they had to rely on readings and sermons by others. |
Rood Stairs Mounting a little wooden step first, the worn stone stairs took you up to the walkway along the loft on top of the 15th century screens. 21st century people would struggle to use this narrow stairway, a testament to improvements in nutrition and development since the 14th century. |
Remains of screens
Screens were once a big feature of every pre-reformation church, dividing the priest’s chancel space from the public nave, and here they also kept the two side chapels as separate areas with their own functions (parclose screens). The surviving dados, which are not all in place, allow us to visualise their original highly coloured and gilded state.
They were connected to the overhead galleries (notches for the additional supporting timbers can be seen at the top of the columns) by elegantly carved tracery arcading, with statuettes of saints attached in places, and maybe candle sconces along the top for special festivals (which can be seen locally at Rocklands St Peter’s Church when the Gospel could also be read from up there. The nave/chancel section, (and where this may have originally been is a point of conjecture) as well as having an access way between these areas, was surmounted by the rood. This was the large overhead crucifix with its accompanying figures of the Virgin Mary and St John. All churches had been required to have this surmounting rood but though some galleries still exist, every single rood was destroyed during the long reformation process. Anything you see now is a modern revival. Some screens, or parts of screens were preserved in situ. Many churches in Norfolk and elsewhere retain far more of their beautifully painted screens, which may have either been temporarily whitewashed to hide the saints, defaced or in a more sympathetic, maybe remote, religious environment they remain intact and beautiful. But at least we have these fragments. A study of screens is interesting in its own right. Traces of local family insignia may still be seen on them, sometimes on the reverse, though here they were generally obliterated, as the Puritans saw them as emblems of the old order which they wanted to sweep away.
Mortimer Chapel
Originally the chantry chapel of the influential and wealthy Mortimer family, who paid for its construction (and maybe the church too?) as a place for the saying of masses for their souls in perpetuity. Note the blocked door mentioned above, and the statue corbel – the only one to survive intact in this church. This chapel was the original Lady Chapel, and Mary’s statue would have rested on this corbel.
Wall Paintings
All around can be seen traces of medieval and later wall paintings which still exist under the grimy centuries of lime wash. Cost precludes their exposure, and anyway they are safer under there for now. Tiny areas of medieval glass with a foliate design can be spotted by the keen-eyed at the top of some of the north chancel windows. Not destroyed with the rest as they were acknowledged as unlikely to put anyone’s soul into peril.
Jacobean Altar
This altar looks as if it may be a modified Jacobean table which, immediately post reformation and in its original form, would have been placed lengthways further down the chancel for the reformed institution of the occasional ‘Lord’s Supper’ which replaced the Mass, stone altars having been banned and destroyed. Later, when altars were allowed again, the local carpenter seems to have moved the original legs so that they were now along the front of the lengthened table, and added new supports to the back. Table became altar. Between the altar and the east wall, under the carpet, is what’s left of the original stone altar top, the mensa. It is broken, shortened and with the width reduced, but still retains some of the original crosses engraved on the surface, with traces of red pigment.
Nearby note the piscina (to wash altar vessels) and the scanty remains of the stone priests' seats (sedilia) next to it. The piscinas drained into the foundations so that the water which had touched consecrated vessels could not be used for witchcraft or more mundane things – and there were no main drains to take it away of course.
Ledger stones: note the brass thought to be Alice Conyers dated by costume design to around 1500. Other interesting ledger stones, some of which would have carried brasses, and others from early and later times lie around the chancel floor. Well worth a look. A priestly interment is indicated by a chalice surmounted by the Holy Sacrament wafer. Illustrated is one particularly poignant ledger and its associated chancel wall memorial.
There are other ledgers around the church, all re-laid into the ‘new’ tiles, and probably even more under the pitch that secures the parquet wooden plinths. There is reported to be at least one crypt somewhere. In the servery area can be found in the floor some stones worthy of further thought.
It is quite common in churches to find that the columns on the north and south aisle vary slightly as here. This could mean there was a change of mason or fashion during construction, or another reason we don’t know. Certainly, it is thought that this church was pretty well built in ‘one go’, aisles and all, give or take a short break. Interestingly, this church was built around the time of the first great plague so maybe there were temporary breaks in construction. Find the base of a north column which carries a mason’s mark.10*** There are traces of lime wash on some of the stonework, and the picture of St Michael in the south aisle clearly indicates that much of the stonework was never meant to be exposed. It was the overlying plaster that carried all the painted pictures and decorations. A careful look around, including on the top clerestory, shows places where the stone was scarred to better enable plaster to stick. The columns tell a more recent additional story. All have been savagely hacked away at the base to enable the installation of post reformation box pews (a plan of which still exists). The whole place, chancel and side chapels, was full of box pews and a few benches, with maybe a monumental pulpit and clerks/readers desk. This reflects the period when all ceremony had been banished and preaching ‘The Word’ was paramount.
At the west end is the Georgian musicians’ gallery. There was no organ then, so apart from the years when all music in church was banned, local players and singers would squeeze in here. It now almost fulfils its original purpose as it houses the speakers to the electronic organ. On the wood inside the gallery is a lot of historical graffiti which is worth looking at, but beware of the perilous stairway!
This (original) font may have moved around the building a bit in its time, but still has the original lead lining and drain plug, draining into the foundations. The defaced badges may have been family heraldic designs or may have carried emblems of the passion – both of which would explain their destruction. At best the Puritans considered them unwanted decoration. Traces of blue colour remain to tantalise us.
Roof corbels
Many stone roof corbels are further proof of local ‘Puritan’ zeal of the time, evidence of the changes in belief and practice over the centuries and a fear of even the most innocent face encouraging idolatry. Spot the rather (by today’s standards) naughty one…….to the medieval mind this was to spite the devil. It is interesting that was one of the survivors, but then, it isn’t a face …..no idolatry involved.
South Aisle
Bloomfield, writing in the 1700s, says that this was originally the guild chapel of St Peter, though now called the Lady Chapel. There are two piscinas (one is under the Lady statue). One was for washing the priest’s hands and the almost adjacent one for washing Mass vessels. They too drained into the consecrated foundations.
Statue Niche
One of the glories of this building, this 15th century painted niche was rediscovered under plaster in the mid-20th century.16*** The original destroyer had thoughtfully (and perhaps with much regret at having to carry out this desecration) walled in a few remaining decorative fragments, which have been restored as far . It would have held a seated statue - possibly brightly coloured and gilded alabaster from the thriving contemporary industry in Nottingham – of Mary and the infant Christ. Or it could have held a Pieta, a depiction of Mary holding the dead Christ in her lap. This representation was very popular at the time the niche was constructed. The reason for the ‘cut out’ on the left hand side is unknown. Holes to take lamps or candle fittings can be seen within the decorated area surrounding the niche. It would have been spectacular in its prime. Sadly, although it was restored in 2012, the colour continues to disappear with the passing years. I have a book which clearly shows far more paintwork on an old photograph.
St Michael Picture
In the window jamb adjacent to the niche can be seen a faint grey image of St Michael weighing souls of the recently departed. 17*** St Michael was deemed to be the first barrier the medieval soul met on its way to heaven. He would weigh the souls, whilst Mary in the adjacent niche, prayed for them. If they passed, they went on to further judgement. If they didn’t even pass that test they were thrown to the demons and consigned to hell. The tail of a demon trying to snatch a soul from the balance scale is just visible. It was all very real to the medieval mind, when life could be hard and short, and life in heaven was by no means guaranteed, though there were ways and means, sometimes involving money ……
Consecration Crosses
Remains from when the bishop consecrated the building in the 1300s. There would have been others.
Wall Painting of St Christopher
In its traditional place opposite the main entrance are the remains of a painting of a turbaned St Christopher at the moment of his conversion. 19*** At this point he was a non-believer (depicted in a medieval non pc way in a turban), and was walking with his friend the devil. They came to a wayside cross and the devil, in the disguise of a dog, made a hasty retreat. A conveniently located local hermit explained why the cross frightened the devil. It is rare to have a picture of this instead of the usual depiction of St Christopher carrying the infant Christ across a river. If the latter existed nearby no trace apparently remains. This was restored in 2012. There may be other traces of paintings in this area, and indeed in other places in the church. This is why it was recommended that the walls be left well alone and explains why we do not have a pristine white interior, but the cracked and time-weary walls you see. The cracks and damage tell their own story in those places where you can make out multiple layers of wash applied over the top of each other as the years progressed following the Reformation.
South Door
Note the new south door.20*** Made by Stephen Hubbard of Norfolk, this beautiful door was completed in 2016 and is a fitting addition to the church. The door now becomes part of the history of St James’s Church and its maker joins the ranks of those craftsmen and visionaries of all disciplines, mostly unknown to us, who helped to make this building what you see today. This door will stand here, darkened with age, when we are long gone, a testimony to 21st century craftsmanship.
In conclusion
Inside the building there is much more of interest to be seen and thought about, in addition to those mentioned above, e.g. the names of glaziers engraved on various window panes, of which there are several.
Outside, consider the construction of the north porch; note the ‘putlog holes’ 22*** in the outside walls from when the church was constructed, to be found in places such as the tower where you can see the progression as the construction grew upwards; compare the flint flushwork on the north and south sides.
There are other wonderful things but as they are on the roof and inaccessible, and therefore impossible for the visitor to see, you must make do with these photographs out of context.
Not many yards from the church, many human remains have been recently excavated in an extensive burial ground dating back to the later Roman period. It is interesting to speculate whether the church was built here, in an area which had been known for generations as hallowed and respected. Also, was there an earlier church? There is nothing in Domesday (which was fairly normal), and no visible evidence.
We hope that you can enjoy seeing much of the above in person sometime. Like all medieval churches, to anyone with the time to look and listen it can tell you a great story.
Tina Moon 2019
With photographs by kind permission of Steve Moore-Vale

**Exercise**
One line further down contains "(kcal/mol)". Quote it in full.

**Given**
~~~
Calculated electron affinities of radicals (gas phase, 298.15 K, ±0.4 kcal/mol):

radical          anion             electron affinity (kcal/mol)
[CH2]C(=O)ON=CF  [CH2-]C(=O)ON=CF  48.2
~~~

**Solution**
radical          anion             electron affinity (kcal/mol)